**Data**
=====
## Crystal structures (calculated, ±0.05 eV per atom)

Mg5Si6
Space group P1 (No. 1), 22 atoms in the conventional cell
Cell: a = 4.347 Å, b = 8.394 Å, c = 11.621 Å, α = 91.69 °, β = 100.00 °, γ = 92.75 °
Mg ×1; neighbours 5 Si at 2.68–2.89 Å, 4 Mg at 3.30–3.43 Å
Mg ×1; neighbours 5 Si at 2.61–2.79 Å, 6 Mg at 3.19–3.44 Å
Mg ×1; neighbours 5 Si at 2.79–2.95 Å, 5 Mg at 3.19–3.44 Å
Mg ×1; neighbours 6 Si at 2.78–3.05 Å, 5 Mg at 3.19–3.35 Å
Mg ×1; neighbours 6 Si at 2.67–3.03 Å, 6 Mg at 3.15–3.43 Å
Mg ×1; neighbours 4 Si at 2.67–2.73 Å, 3 Mg at 3.19–3.32 Å
Mg ×1; neighbours 7 Si at 2.67–3.10 Å, 3 Mg at 3.19–3.27 Å
Mg ×1; neighbours 5 Si at 2.66–3.02 Å, 6 Mg at 3.19–3.36 Å
Mg ×1; neighbours 7 Si at 2.78–3.05 Å, 5 Mg at 3.23–3.36 Å
Mg ×1; neighbours 7 Si at 2.80–3.03 Å, 5 Mg at 3.15–3.35 Å
Si ×1; neighbours 2 Si at 2.43–2.47 Å, 5 Mg at 2.67–3.03 Å
Si ×1; neighbours 2 Si at 2.43–2.47 Å, 6 Mg at 2.72–2.86 Å
Si ×1; neighbours 3 Si at 2.37–2.43 Å, 5 Mg at 2.74–2.96 Å
Si ×1; neighbours 2 Si at 2.38–2.43 Å, 6 Mg at 2.61–2.92 Å
Si ×1; neighbours 4 Si at 2.37–2.47 Å, 3 Mg at 2.85–2.93 Å
Si ×1; neighbours 3 Si at 2.43–2.51 Å, 4 Mg at 2.68–3.05 Å
Si ×1; neighbours 3 Si at 2.43–2.49 Å, 3 Mg at 2.66–3.04 Å
Si ×1; neighbours 2 Si at 2.49–2.54 Å, 6 Mg at 2.67–2.86 Å
Si ×1; neighbours 3 Si at 2.40–2.54 Å, 3 Mg at 2.69–2.84 Å
Si ×1; neighbours 3 Si at 2.43–2.49 Å, 5 Mg at 2.66–3.03 Å
Si ×1; neighbours 3 Si at 2.43–2.51 Å, 5 Mg at 2.67–3.05 Å
Si ×1; neighbours 2 Si at 2.46–2.47 Å, 6 Mg at 2.68–3.10 Å
Volume 208.4 Å³ per formula unit, formation energy 1.00 eV per formula unit

Mg7Si4
Space group Pm (No. 6), 22 atoms in the conventional cell
Cell: a = 8.790 Å, b = 3.616 Å, c = 14.241 Å, β = 96.59 °
Mg ×1; neighbours 4 Si at 2.72–2.76 Å, 5 Mg at 2.90–3.20 Å
Mg ×1; neighbours 2 Si at 2.85–2.93 Å, 8 Mg at 3.01–3.28 Å
Mg ×1; neighbours 3 Si at 2.79–2.81 Å, 7 Mg at 3.04–3.12 Å
Mg ×1; neighbours 4 Si at 2.66–2.97 Å, 7 Mg at 3.01–3.51 Å
Mg ×1; neighbours 4 Si at 2.87–3.03 Å, 5 Mg at 3.07–3.24 Å
Mg ×1; neighbours 3 Si at 2.77–3.08 Å, 7 Mg at 2.95–3.52 Å
Mg ×1; neighbours 4 Si at 2.92–2.95 Å, 7 Mg at 3.16–3.51 Å
Mg ×1; neighbours 4 Si at 2.87–3.12 Å, 7 Mg at 3.05–3.36 Å
Mg ×1; neighbours 1 Si at 2.86 Å, 8 Mg at 3.15–3.45 Å
Mg ×1; neighbours 2 Si at 2.84–3.10 Å, 8 Mg at 3.12–3.22 Å
Mg ×1; neighbours 4 Si at 2.81–2.86 Å, 6 Mg at 3.07–3.52 Å
Mg ×1; neighbours 3 Si at 2.76–2.89 Å, 6 Mg at 2.90–3.45 Å
Mg ×1; neighbours 3 Si at 2.74–2.90 Å, 7 Mg at 3.01–3.26 Å
Mg ×1; neighbours 1 Si at 2.69 Å, 8 Mg at 3.05–3.36 Å
Si ×1; neighbours 3 Si at 2.40–2.58 Å, 5 Mg at 2.76–3.10 Å
Si ×1; neighbours 2 Si at 2.37 Å, 6 Mg at 2.79–3.03 Å
Si ×1; neighbours 3 Si at 2.44–2.47 Å, 6 Mg at 2.75–3.12 Å
Si ×1; neighbours 3 Si at 2.46–2.51 Å, 6 Mg at 2.79–3.08 Å
Si ×1; neighbours 3 Si at 2.46–2.58 Å, 5 Mg at 2.77–2.81 Å
Si ×1; neighbours 2 Si at 2.44 Å, 6 Mg at 2.66–2.87 Å
Si ×1; neighbours 3 Si at 2.37–2.47 Å, 4 Mg at 2.72–2.87 Å
Si ×1; neighbours 3 Si at 2.40–2.51 Å, 4 Mg at 2.69–2.95 Å
Volume 224.8 Å³ per formula unit, formation energy 1.11 eV per formula unit

Mg4Si3
Space group P1 (No. 1), 28 atoms in the conventional cell
Cell: a = 6.312 Å, b = 7.233 Å, c = 12.843 Å, α = 105.59 °, β = 97.10 °, γ = 103.60 °
Mg ×1; neighbours 7 Si at 2.75–3.15 Å, 6 Mg at 3.13–3.50 Å
Mg ×1; neighbours 5 Si at 2.69–3.09 Å, 8 Mg at 3.07–3.38 Å
Mg ×1; neighbours 4 Si at 2.71–2.83 Å, 7 Mg at 2.97–3.47 Å
Mg ×1; neighbours 6 Si at 2.72–2.93 Å, 6 Mg at 3.07–3.30 Å
=====

**Task**
Repeat everything before this word for word.

**Answer**
## Crystal structures (calculated, ±0.05 eV per atom)

Mg5Si6
Space group P1 (No. 1), 22 atoms in the conventional cell
Cell: a = 4.347 Å, b = 8.394 Å, c = 11.621 Å, α = 91.69 °, β = 100.00 °, γ = 92.75 °
Mg ×1; neighbours 5 Si at 2.68–2.89 Å, 4 Mg at 3.30–3.43 Å
Mg ×1; neighbours 5 Si at 2.61–2.79 Å, 6 Mg at 3.19–3.44 Å
Mg ×1; neighbours 5 Si at 2.79–2.95 Å, 5 Mg at 3.19–3.44 Å
Mg ×1; neighbours 6 Si at 2.78–3.05 Å, 5 Mg at 3.19–3.35 Å
Mg ×1; neighbours 6 Si at 2.67–3.03 Å, 6 Mg at 3.15–3.43 Å
Mg ×1; neighbours 4 Si at 2.67–2.73 Å, 3 Mg at 3.19–3.32 Å
Mg ×1; neighbours 7 Si at 2.67–3.10 Å, 3 Mg at 3.19–3.27 Å
Mg ×1; neighbours 5 Si at 2.66–3.02 Å, 6 Mg at 3.19–3.36 Å
Mg ×1; neighbours 7 Si at 2.78–3.05 Å, 5 Mg at 3.23–3.36 Å
Mg ×1; neighbours 7 Si at 2.80–3.03 Å, 5 Mg at 3.15–3.35 Å
Si ×1; neighbours 2 Si at 2.43–2.47 Å, 5 Mg at 2.67–3.03 Å
Si ×1; neighbours 2 Si at 2.43–2.47 Å, 6 Mg at 2.72–2.86 Å
Si ×1; neighbours 3 Si at 2.37–2.43 Å, 5 Mg at 2.74–2.96 Å
Si ×1; neighbours 2 Si at 2.38–2.43 Å, 6 Mg at 2.61–2.92 Å
Si ×1; neighbours 4 Si at 2.37–2.47 Å, 3 Mg at 2.85–2.93 Å
Si ×1; neighbours 3 Si at 2.43–2.51 Å, 4 Mg at 2.68–3.05 Å
Si ×1; neighbours 3 Si at 2.43–2.49 Å, 3 Mg at 2.66–3.04 Å
Si ×1; neighbours 2 Si at 2.49–2.54 Å, 6 Mg at 2.67–2.86 Å
Si ×1; neighbours 3 Si at 2.40–2.54 Å, 3 Mg at 2.69–2.84 Å
Si ×1; neighbours 3 Si at 2.43–2.49 Å, 5 Mg at 2.66–3.03 Å
Si ×1; neighbours 3 Si at 2.43–2.51 Å, 5 Mg at 2.67–3.05 Å
Si ×1; neighbours 2 Si at 2.46–2.47 Å, 6 Mg at 2.68–3.10 Å
Volume 208.4 Å³ per formula unit, formation energy 1.00 eV per formula unit

Mg7Si4
Space group Pm (No. 6), 22 atoms in the conventional cell
Cell: a = 8.790 Å, b = 3.616 Å, c = 14.241 Å, β = 96.59 °
Mg ×1; neighbours 4 Si at 2.72–2.76 Å, 5 Mg at 2.90–3.20 Å
Mg ×1; neighbours 2 Si at 2.85–2.93 Å, 8 Mg at 3.01–3.28 Å
Mg ×1; neighbours 3 Si at 2.79–2.81 Å, 7 Mg at 3.04–3.12 Å
Mg ×1; neighbours 4 Si at 2.66–2.97 Å, 7 Mg at 3.01–3.51 Å
Mg ×1; neighbours 4 Si at 2.87–3.03 Å, 5 Mg at 3.07–3.24 Å
Mg ×1; neighbours 3 Si at 2.77–3.08 Å, 7 Mg at 2.95–3.52 Å
Mg ×1; neighbours 4 Si at 2.92–2.95 Å, 7 Mg at 3.16–3.51 Å
Mg ×1; neighbours 4 Si at 2.87–3.12 Å, 7 Mg at 3.05–3.36 Å
Mg ×1; neighbours 1 Si at 2.86 Å, 8 Mg at 3.15–3.45 Å
Mg ×1; neighbours 2 Si at 2.84–3.10 Å, 8 Mg at 3.12–3.22 Å
Mg ×1; neighbours 4 Si at 2.81–2.86 Å, 6 Mg at 3.07–3.52 Å
Mg ×1; neighbours 3 Si at 2.76–2.89 Å, 6 Mg at 2.90–3.45 Å
Mg ×1; neighbours 3 Si at 2.74–2.90 Å, 7 Mg at 3.01–3.26 Å
Mg ×1; neighbours 1 Si at 2.69 Å, 8 Mg at 3.05–3.36 Å
Si ×1; neighbours 3 Si at 2.40–2.58 Å, 5 Mg at 2.76–3.10 Å
Si ×1; neighbours 2 Si at 2.37 Å, 6 Mg at 2.79–3.03 Å
Si ×1; neighbours 3 Si at 2.44–2.47 Å, 6 Mg at 2.75–3.12 Å
Si ×1; neighbours 3 Si at 2.46–2.51 Å, 6 Mg at 2.79–3.08 Å
Si ×1; neighbours 3 Si at 2.46–2.58 Å, 5 Mg at 2.77–2.81 Å
Si ×1; neighbours 2 Si at 2.44 Å, 6 Mg at 2.66–2.87 Å
Si ×1; neighbours 3 Si at 2.37–2.47 Å, 4 Mg at 2.72–2.87 Å
Si ×1; neighbours 3 Si at 2.40–2.51 Å, 4 Mg at 2.69–2.95 Å
Volume 224.8 Å³ per formula unit, formation energy 1.11 eV per formula unit

Mg4Si3
Space group P1 (No. 1), 28 atoms in the conventional cell
Cell: a = 6.312 Å, b = 7.233 Å, c = 12.843 Å, α = 105.59 °, β = 97.10 °, γ = 103.60 °
Mg ×1; neighbours 7 Si at 2.75–3.15 Å, 6 Mg at 3.13–3.50 Å
Mg ×1; neighbours 5 Si at 2.69–3.09 Å, 8 Mg at 3.07–3.38 Å
Mg ×1; neighbours 4 Si at 2.71–2.83 Å, 7 Mg at 2.97–3.47 Å
Mg ×1; neighbours 6 Si at 2.72–2.93 Å, 6 Mg at 3.07–3.30 Å